Give each line further down that contains "Sr5Fe2N4".

____________
Relaxed crystal structures (calculated, machine-learned potential, ±0.05 eV/atom)

### NaLiSO4
Space group P31c (No. 159), 42 atoms in the conventional cell
Cell: a = 7.566 Å, c = 9.789 Å
Na ×6 at 0.9734 0.4540 0.4901; neighbours 7 O at 2.33–2.94 Å
Li ×6 at 0.0363 0.7904 0.7610; neighbours 4 O at 1.89–2.03 Å
S ×2 at 0.0000 0.0000 0.0013; neighbours 4 O at 1.47–1.50 Å
S ×2 at 0.6667 0.3333 0.1954; neighbours 4 O at 1.47 Å
S ×2 at 0.3333 0.6667 0.2638; neighbours 4 O at 1.47 Å
O ×6 at 0.4772 0.3188 0.8150; neighbours 1 S at 1.47 Å, 1 Li at 1.89 Å, 1 Na at 2.33 Å
O ×2 at 0.0000 0.0000 0.1546; neighbours 1 S at 1.50 Å, 3 Li at 2.03 Å
O ×2 at 0.6667 0.3333 0.3452; neighbours 1 S at 1.47 Å, 3 Na at 2.47 Å
O ×2 at 0.3333 0.6667 0.1137; neighbours 1 S at 1.47 Å, 3 Na at 2.36 Å
O ×6 at 0.7884 0.8869 0.9514; neighbours 1 S at 1.47 Å, 1 Li at 2.01 Å, 2 Na at 2.38–2.94 Å
O ×6 at 0.7706 0.5447 0.1431; neighbours 1 S at 1.48 Å, 1 Li at 1.91 Å, 2 Na at 2.42–2.68 Å
Volume 80.9 Å³ per formula unit, formation energy -2.122 eV/atom

### BaCu9Si4
Space group I4/mcm (No. 140), 56 atoms in the conventional cell
Cell: a = 8.179 Å, c = 11.686 Å
Ba ×4 at 0.5000 0.5000 0.2500; neighbours 16 Cu at 3.34–3.41 Å, 8 Si at 3.41 Å
Cu ×16 at 0.2050 0.9359 0.5000; neighbours 6 Cu at 2.47–2.67 Å, 4 Si at 2.53–2.57 Å, 2 Ba at 3.41 Å
Cu ×16 at 0.3775 0.1225 0.1823; neighbours 4 Si at 2.45–2.60 Å, 6 Cu at 2.55–2.83 Å, 2 Ba at 3.34 Å
Cu ×4 at 0.0000 0.5000 0.5000; neighbours 4 Si at 2.43 Å, 8 Cu at 2.47–2.56 Å
Si ×16 at 0.6755 0.1755 0.1147; neighbours 9 Cu at 2.43–2.60 Å, 2 Ba at 3.41 Å
Volume 195.4 Å³ per formula unit, formation energy -0.198 eV/atom

### CaTb2O4
Space group Pnma (No. 62), 28 atoms in the conventional cell
Cell: a = 9.682 Å, b = 3.403 Å, c = 11.707 Å
Ca ×4 at 0.2540 0.2500 0.6470; neighbours 8 O at 2.44–3.02 Å
Tb ×4 at 0.0660 0.2500 0.3839; neighbours 6 O at 2.18–2.39 Å
Tb ×4 at 0.0965 0.2500 0.8915; neighbours 7 O at 2.25–2.87 Å
O ×4 at 0.9856 0.7500 0.2887; neighbours 3 Tb at 2.18–2.25 Å, 2 Ca at 2.44–3.02 Å
O ×4 at 0.0676 0.2500 0.0854; neighbours 3 Tb at 2.29–2.34 Å, 2 Ca at 2.53 Å
O ×4 at 0.1454 0.7500 0.5113; neighbours 4 Tb at 2.39–2.87 Å, 2 Ca at 2.55 Å
O ×4 at 0.2257 0.7500 0.8070; neighbours 3 Tb at 2.21–2.33 Å, 2 Ca at 2.55 Å
Volume 96.4 Å³ per formula unit, formation energy -3.631 eV/atom

### CaPtGa
Space group Pnma (No. 62), 12 atoms in the conventional cell
Cell: a = 7.102 Å, b = 4.386 Å, c = 7.541 Å
Ca ×4 at 0.9890 0.7500 0.6879; neighbours 6 Pt at 2.98–3.49 Å, 6 Ga at 3.09–3.29 Å, 6 Ca at 3.59–4.39 Å
Ga ×4 at 0.8355 0.7500 0.0765; neighbours 4 Pt at 2.58–2.64 Å, 6 Ca at 3.09–3.29 Å
Pt ×4 at 0.7055 0.7500 0.3966; neighbours 4 Ga at 2.58–2.64 Å, 6 Ca at 2.98–3.49 Å
Volume 58.7 Å³ per formula unit, formation energy -0.871 eV/atom

### Ca5Cu2N4
Space group P4/ncc (No. 130), 44 atoms in the conventional cell, origin choice 2
Cell: a = 7.952 Å, c = 12.439 Å
Ca ×4 at 0.7500 0.7500 0.3635; neighbours 4 N at 2.61 Å
Ca ×16 at 0.1338 0.5777 0.4108; neighbours 4 N at 2.38–2.54 Å
Cu ×8 at 0.0920 0.9080 0.2500; neighbours 2 N at 1.87 Å
N ×16 at 0.6352 0.0528 0.3956; neighbours 1 Cu at 1.87 Å, 5 Ca at 2.38–2.61 Å
Volume 196.6 Å³ per formula unit, formation energy -0.694 eV/atom
Same arrangement of atoms: Sr5Fe2N4, Ca5Fe2N4, Li2Ca5N4, Ca5Co2N4

### Li4Sc3InSi8O24
Space group P1 (No. 1), 40 atoms in the conventional cell
Cell: a = 6.617 Å, b = 7.369 Å, c = 9.510 Å, α = 102.53 °, β = 101.50 °, γ = 96.49 °
____________

Same arrangement of atoms: Sr5Fe2N4, Ca5Fe2N4, Li2Ca5N4, Ca5Co2N4